2P32 – Principles of Inorganic Chemistry

Dr. M. Pilkington

Lecture 24 – The Solid State 1. A-type lattices 2. Ionic crystals – ABn crystal lattices 3. Predicting structure types of ionic compounds: radius ratios 4. Examples of common structure types of ionic solids 5. Surveying the four main classes of crystalline solids: ƒ

metallic, covalent network, molecular and ionic solids

Three A-type Lattices


A second type of lattice is called body-centered cubic (bcc) and, as the name implies, differs from the simple cubic lattice in that a second sphere is placed in the centre of the cubic cell.


In this case the eight spheres at the corners are only one-eighth in the unit cell, the center sphere is completely incorporated into the body of the cell and therefore has a coordination number of 8.


The third arrangement is face centered cubic (fcc) where the coordination number of a given sphere is 12.


Cubic packing is not the most efficient way to pack spheres in a layer.


To increase the efficiency of the packing we fit a given sphere in the crevice or depression between two others.








We can consider this to be layer A of the cubic close packed and hexagonal close packed structures. The second layer is laid down such that a given sphere fits in the hole left by three spheres in layer A. There are now two types of holes in layer B: those which have no spheres below them, holes a and those which have layer spheres directly below them, holes b. If the third layer is placed in the a depressions, they create a new layer C. The resulting packing scheme is known as the face centred cubic closepacked (ccp) structure ABCABCABC (c). If the spheres of the third layer are placed in the b depressions, they generate another layer A, the same as the first and the ABABAB hexagonal close packing scheme results (d).

The ABABAB and ABCABC closed packed structures – remember here that in the A, B and C layers the spheres have all the same size or are of the same type.


2. Ionic Crystals „

Most ionic crystals can be described as layers of anions containing cations within holes. The holes can be tetrahedral or octahedral.


There are a number of packing arrangements that are very commonly found in ionic crystals.

ABn-Type Crystal Lattices The spheres representing the atoms, ions or molecules are two different sizes. The most common example of these lattices are ionic crystals in which the anion is larger than the cation. It is best to picture the anions forming an A-type lattice and the cations fitting into “holes” in that lattice.


The crystal in this case is ionic and the holes in the anionic lattice must be of proper size to adequately accommodate the cations.


We have to then be able to identify the number and type of holes present in the A-type lattice.


A face centered cubic unit cell showing the positions and numbers of octahedral and tetrahedral holes per unit cell.

There are octahedral holes in the centre and in the middle of the 12 edges of the unit cell.

There is a tetrahedral hole associated with each corner of the unit cell.


ABn structures - 1:1 compounds are the easiest to visualise (NaCl, BaO etc… they contain 1 cation and 1 anion). There are three main structural types: 1. NaCl – Na+ is coordinated by 6 Cl- - OCTAHEDRAL COORDINATION 2. CsCl – Cs+ is coordinated by 8 Cl- - CUBIC COORDINATION 3. ZnS – Zn2+ is coordinated by 4 S2- - TETRAHEDRAL COORDINATION

3. Radius Ratios A tetrahedral hole must be quite small, but an octahedral hole is a little larger. The ratio of the radius of the cation to the radius of the anion gives us values which enable us to determine the hole size and coordination number and thus structural type of the ionic structure:

ƒ If the cation is very small r cation/r anion = 0.225- 0.414 – Coordination No 4 e.g. ZnS type structure. ƒ If r cation/r anion = 0.414 - 0.732 – coordination No 6 e.g. NaCl type structure ƒ If the cation and anion are large r cation/r anion = > 0.732- Coordination No 8 e.g. CsCl type structure.


4. Examples of ABn Structures AB structures

1. Sodium Chloride “rock salt” „

Both ions have the same packing pattern, the stoichiometry is 1:1.


The sodium cations occupy octahedral holes (in both the centre and at the cell edges of the unit cell) in the cubic closed packed lattice of chloride ions.


The ABCABC layer structure of chlorides which is consistent with a fcc unit cell.

2. Zinc Blende „

1:1 stoichiometry, four sulfide ions to match four zinc cations found completely within the unit cell.


Zinc cations occupy tetrahedral holes (not octahedral) in the sulfide lattice.


The sulfides form a cubic close packed array – an ABCABC arrangement of the fcc unit cell of anions.


The zinc cations occupy only four of the eight tetrahedral holes (four tetrahedral holes are empty).


Has a diamond like structure and there is some covalent nature to this structure, not purely ionic.


3. Caesium Chloride „ Cs cations form a simple cubic lattice and the chloride ions occupy the holes or, Cl- anions can be pictured as forming the A-type lattice with Cs cations in the cubic holes. „

The coordination number for both the anion and the cation is 8.

AB2 Structures - In AB compounds the coordination numbers and stoichiometries of anions and cations are equal. This is not the case for AB2 compounds -


1. Consider CaF2 (Flourite) Due to the stoichiometry, a larger unit cell of fcc calcium ions with flourides filling tetrahedral holes is consistent with the 1:2 stoichiometry. The coordination number of the flourides is 4. The calcium ions occupy cubic holes formed by flouride ions. 2. Rutile structure (TiO2) is not close packed. This is not a cubic unit cell, but rather a tetragonal. The coordination number of the oxides is 3.

5. Types of Crystals „

The realm of inorganic chemistry was considerably expanded in the early 20th Century when X-ray diffraction revealed information on the structure of solids.


Solids are composed of atoms, molecules, or ions arranged in a rigid, repeating geometric pattern of particles known as the crystal lattice.


Crystals are usually categorized by the type of interactions operating among the atoms, molecules or ions of the substance.


These interactions include ionic, metallic, and covalent bonds as well as intermolecular forces such as hydrogen bonds, dipole-dipole forces and London dispersion forces.


In the classification of crystals as well as categorizing them by their lattice types, i.e. monoclinic, cubic, tetragonal etc… we can also classify them according to their chemical and physical properties. In this respect, we have four types of crystals, metallic, covalent, (covalent) molecular, and ionic.


1. Metallic Crystals „




Metals – elements from the left side of the periodic table form crystals in which each atom has been ionized to form a cation and a corresponding number of electrons. The cations are pictured to form a crystal lattice that is held together by a “sea of electrons” – sometimes called a Fermi sea. The electrons of the sea are no longer associated with any particular cation but are free to wander about the lattice of cations. We can therefore define a metallic crystal as a lattice of cations held together by a sea of free electrons. The sea analogy allows us to picture electrons flowing from one place in the lattice to another.


If we shape the metal (copper is a good example) into a wire. If we put electrons in one end of the wire, electrons will be bumped along the lattice of cations until some electrons will be pushed out of the other end.


The mobility of the delocalized electrons accounts for electrical conductivity.


Metals are characterized by their tensile strength and the ability to conduct electricity.


Both properties are the result of the special nature of the metallic bond. Bonding electrons in metals are highly delocalized over the entire crystal.


The great cohesive force resulting from the delocalization is responsible for the great strength noted in metals.


The bonding strength in metals varies with the number of electrons available as well as with the size of the atoms. i.e. Na – 1 valence electron m.p. 980C Mg – 2 valence electrons m.p. 6490C W – 6 valence electrons m.p. 60000C



Metal crystals all have a high density which means that they usually have the hcp or fcc structure.


Magnesium, scandium, titanium, cobalt, zinc and cadmium have the hcp structure.


Aluminium, calcium, nickel, copper, palladium, silver, platinum, gold and lead have the fcc structure.

The piece is interrupted here by a data listing:
Relaxed crystal structures (calculated, ±0.03 eV/atom)

### MgMo3S4
Space group P-1 (No. 2), 16 atoms in the conventional cell
Cell: a = 6.538 Å, b = 6.567 Å, c = 6.631 Å, α = 100.02 °, β = 90.73 °, γ = 98.31 °
Mg ×2 at 0.0172 0.2095 0.8985
Mo ×2 at 0.5399 0.2249 0.3963
Mo ×2 at 0.5833 0.4698 0.7684
Mo ×2 at 0.2278 0.4043 0.5445
S ×2 at 0.3613 0.1388 0.7132
S ×2 at 0.8534 0.2925 0.5991
S ×2 at 0.2020 0.1716 0.2108
S ×2 at 0.7320 0.3735 0.1129
Volume 138.6 Å³ per formula unit, formation energy -0.959 eV/atom

### MgScMoS4
Space group Imma (No. 74), 28 atoms in the conventional cell
Cell: a = 7.399 Å, b = 7.449 Å, c = 10.443 Å
Mg ×4 at 0.5000 0.7500 0.6237
Sc ×4 at 0.0000 0.5000 0.5000
Mo ×4 at 0.2500 0.2500 0.7500
S ×8 at 0.5000 0.4788 0.7543
S ×8 at 0.7641 0.2500 0.5105
Volume 143.9 Å³ per formula unit, formation energy -1.432 eV/atom

### MgMo3Se4S2
Space group Cm (No. 8), 20 atoms in the conventional cell
Cell: a = 5.608 Å, b = 3.238 Å, c = 32.593 Å, β = 92.19 °
Mg ×2 at 0.3169 0.5000 0.2424
Mo ×2 at 0.4473 0.0000 0.1035
Mo ×2 at 0.3860 0.5000 0.5640
Mo ×2 at 0.1800 0.0000 0.3715
Se ×2 at 0.2691 0.5000 0.0520
Se ×2 at 0.2079 0.0000 0.5124
Se ×2 at 0.2922 0.5000 0.1553
Se ×2 at 0.2308 0.0000 0.6154
S ×2 at 0.3570 0.5000 0.4185
S ×2 at 0.3361 0.5000 0.3243
Volume 295.7 Å³ per formula unit, formation energy -0.703 eV/atom

### MgMo3Se4S2
Space group Amm2 (No. 38), 20 atoms in the conventional cell
Cell: a = 21.593 Å, b = 3.233 Å, c = 5.599 Å
Mg ×2 at 0.0000 0.0000 0.2995
Mo ×4 at 0.7907 0.0000 0.6354
Mo ×2 at 0.5000 0.0000 0.3038
Se ×4 at 0.8688 0.0000 0.3023
Se ×4 at 0.2872 0.0000 0.3018
S ×4 at 0.4287 0.0000 0.6369
Volume 195.4 Å³ per formula unit, formation energy -0.723 eV/atom

-----

# Crystal structures (calculated, from a machine-learned potential, ±1.5 kcal/mol per atom)

### KHSO4
Space group P2_12_12_1 (No. 19), 112 atoms in the conventional cell
Cell: a = 8.762 Å, b = 9.864 Å, c = 19.849 Å
K ×4 at 0.1880 0.5857 0.9093; neighbours 8 O at 2.69–3.11 Å
K ×4 at 0.6421 0.3766 0.1189; neighbours 8 O at 2.74–3.42 Å
K ×4 at 0.7781 0.7127 0.8477; neighbours 10 O at 2.70–3.55 Å
K ×4 at 0.1340 0.3343 0.1544; neighbours 8 O at 2.65–3.32 Å
H ×4 at 0.6221 0.1096 0.4671; neighbours 1 O at 0.98 Å
H ×4 at 0.7327 0.8919 0.4748; neighbours 1 O at 0.98 Å
H ×4 at 0.7050 0.4494 0.7552; neighbours 1 O at 1.00 Å
H ×4 at 0.2921 0.5136 0.2627; neighbours 1 O at 1.00 Å
S ×4 at 0.4452 0.1565 0.0133; neighbours 2 O at 1.50–1.52 Å
S ×4 at 0.4222 0.8606 0.9579; neighbours 3 O at 1.46–2.04 Å
S ×4 at 0.9408 0.4064 0.7713; neighbours 4 O at 1.45–1.57 Å
S ×4 at 0.0787 0.6075 0.2638; neighbours 4 O at 1.45–1.58 Å
O ×4 at 0.4188 0.1783 0.9394; neighbours 1 S at 1.50 Å, 2 K at 2.65–2.74 Å
O ×4 at 0.4301 0.8114 0.0276; neighbours 1 S at 1.47 Å, 2 K at 2.78–2.82 Å
O ×4 at 0.2686 0.8514 0.9295; neighbours 1 S at 1.46 Å, 2 K at 2.74–3.06 Å
O ×4 at 0.6147 0.1539 0.0299; neighbours 1 S at 1.52 Å, 2 K at 2.73–2.83 Å
O ×4 at 0.0126 0.8093 0.0847; neighbours 1 O at 1.30 Å, 1 S at 2.04 Å, 2 K at 2.70–3.03 Å
O ×4 at 0.7929 0.9288 0.9413; neighbours 1 H at 0.98 Å, 1 O at 1.45 Å, 3 K at 2.83–3.32 Å
O ×4 at 0.0014 0.9126 0.0441; neighbours 1 O at 1.30 Å, 2 K at 2.90–3.47 Å
O ×4 at 0.8359 0.0710 0.9401; neighbours 1 H at 0.98 Å, 1 O at 1.45 Å, 2 K at 2.74–2.97 Å
O ×4 at 0.0649 0.4158 0.7224; neighbours 1 S at 1.46 Å, 2 K at 2.80–3.42 Å
O ×4 at 0.9408 0.5749 0.3015; neighbours 1 S at 1.46 Å, 2 K at 2.78–3.55 Å
-- end --


Alkali metals, iron, chromium, barium, and tungsten have the bcc structure.

2. Covalent Network Crystals „

A covalent network crystal is composed of atoms or groups of atoms arranged into a crystal lattice that is held together by an interlocking network of covalent bonds.


Covalent bonds (the result of the sharing of one or more pairs of electrons in a region of overlap between two or perhaps more atoms) are directional interactions as opposed to ionic and metallic bonds, which are non directional.


For example diamond – each carbon is best thought of as being sp3-hybridized and that to maximize the overlap of these hybrid orbitals, a C-C-C bond angle of 109.50 is necessary.


Hence the interactions are directional in nature.


Other examples of compounds that form covalent network crystals are silicon dioxide (quartz), graphite, elemental silicon, boron nitride (BN) and black phosphorous.



The structure of diamond is based on a fcc lattice. There are 8 C atoms at the centre of the cube, 6 C atoms in the face centre, and 4 more within the unit cell. Each C is tetrahedrally bonded to four others. This tightly bound lattice contributes to diamond's unusual hardness. In graphite each C is bonded to three others and the layers are held together only weakly.


Covalent crystals are hard solids that possess very high melting points. They are poor conductors of electricity.

3. Molecular crystals „

Very soft solids that possess low melting points.


They are poor conductors of electricity.


Molecular crystals consist of such substances as N2, CCI4, I2 and benzene.


Generally, the molecules are packed together as closely as their size and shape will allow.


The attractive forces are mainly van der Waals (dipole-dipole) interactions.


Water molecules are held together by directional H-bonds.


Intermolecular forces in this case can either be nondirectional as is the case of crystals of argon, or directional, as in the case of ice.


In the latter case, the H-O···H angle is 109.50, an angle determined by the geometry of the individual water molecules.


Examples of molecular crystals:


4. Ionic crystals „

Hard and brittle solids.


They possess high melting points.




They are poor conductors of electricity, but their ability to conduct increases drastically in melt. The packing of spheres in ionic crystals is complicated by two factors : ‰

charged species are present


anions and cations are generally quite different in size

Some general conclusions can be drawn from ionic radii : ‰ ‰


within the same period the anions always have larger radii than the cations the radius of the trivalent cation is smaller than that of the divalent cation, which is smaller than that of the monovalent cation

It should be realized that the value of any ionic radius only serves as a useful but approximate size of the ion.. The fact that the ionic radius of Na+ is 0.98Å does not mean that the electron cloud of the ion never extends beyond this value. It is significant because when it is added together with the radius of an anion, e.g. Cl-, the sum is approximately equal to the observed interionic distance.


Formation of an Ionic Crystal – when two elements, one a metal with a low ionization energy and the other a nonmetal with a highly exothermic electron affinity are combined, electrons are transferred to produce cations and anions. „

These forces are held together by non-directional, electrostatic forces known as ionic bonds. A hypothetical view of the formation of sodium chloride, the constituent elements are combined, electrons are transferred and ionic bonds among the sodium and chloride ions are formed.


Examples of compounds that form ionic crystals are CsCl , CaF2, KNO3, alumina, Al2O3, zirconia, ZrO2 (very hard).


Cubic zirconia is an imitation diamond, when crystallized it can be used as a jewel or it can be used as an industrial product for abrasion.



Melting Points of a Class of Ionic Compounds. LiF – 8450

BeO - 25300

NaF – 9930

MgO - 28520

KF – 8580

CaO - 26140

RbF – 7950

SrO - 24300

CsF- 6820

BaO – 19180

Next lecture - examine the factors that influence the melting points of these solids?